**Data**
____________
Geometry of CC(C)Sc1ccc([N+](=O)[O-])c(/N=C\c2n[nH]c(S)n2)c1, C12H13N5O2S2, calculated (gas phase, Å, at the energy minimum):

Rotational constants (GHz): 0.283, 0.229, 0.160

34
CC(C)Sc1ccc([N+](=O)[O-])c(/N=C\c2n[nH]c(S)n2)c1
N -0.369 0.544 -2.749
S 2.953 -2.586 0.808
O 2.117 1.393 -3.391
C 2.014 -2.309 -0.633
N 1.365 -1.211 -0.952
N 1.066 -2.761 -2.582
C -0.038 -0.662 -2.975
C -1.108 -1.169 2.022
H -0.420 -1.019 1.191
S -1.539 1.566 2.181
H 2.094 3.567 -0.331
N 1.961 2.321 -2.608
C -0.572 1.751 0.726
H -0.391 -1.118 -3.894
H -0.540 -1.132 2.952
C 0.801 -1.536 -2.155
H 0.695 3.201 1.694
C 1.041 2.130 -1.496
O 2.541 3.397 -2.683
H -3.932 0.438 3.244
C -0.829 1.065 -0.453
C -0.005 1.209 -1.570
N 1.848 -3.243 -1.592
H -2.805 -0.173 1.135
H -1.549 -2.163 1.926
H -1.662 0.382 -0.533
H 2.223 -4.172 -1.650
C 0.488 2.667 0.778
C -2.208 -0.120 2.046
C -3.130 -0.297 3.245
C 1.273 2.867 -0.339
H -2.570 -0.196 4.175
H 2.759 -1.336 1.243
H -3.571 -1.293 3.222
____________

**Task**
How many lines further up contain "C12H13N5O2S2"?

**Answer**
1

Tuesday, April 21, 2015

Have you ever been traced by your coworker?

Well, I have. In fact, it was this past Friday. Kaylene and I needed to set up the 'Make a Superhero' activity. The original plan was to trace C herself, like we did during the 'Human Body' unit. But of course, the PT had a 1:00p.m. in her phone calendar and it was written as 12:00p.m. on the communal calendar on posted on the fridge of C's nurses station (going forward these are what I will be referencing as 'collaborative glitches'). IN the domino affect of events that followed, Kaylene and I realized that we had to get a jump on this board before the long weekend. Long story short, that superhero will forever share my silhouette. Pictures to come...

My Superhero name is the "Flying Baker"

Kaylene, Candice and I collaborated on how we should program C's Tobii AAC to create Superhero names. Videos to come once permission is granted by her parents.

C- Dangerous Caity-Lou or Captain Po... it's a toss up
Me- The Flying Baker
Candice: The Wonderful Rider
Kaylene: TBD
Karen (Her nurse): The Amazing Gazer

Monday, April 20, 2015


I mean it's school vacation week (...well, played HelpKidzLearn) but aha! these weeks make no difference to me except I may get out a little bit earlier. So I will take FULL advantage of this offer.



Hello there!

This blog is meant to further connect me into the 'TechEd' world and add one more resource for us all to access. The main point of this blog is the power of both in vivo and digital communication and collaboration in Special Education. As we know, what works for one student will inevitably not be successful for another, emphasizing the need for 'individualization' of treatment even further. My colleagues and I work as in-home special educators (to put it simply), so on-the-spot adapting is a must. But hey, in this field of work collaboration and communication across a multidisciplinary team of experts before, during and after treatment is a must.  So this is one more place to post, hashtag, pin, upload to in order to share ideas and "co-treat" if you will. Overlap of service providers is not always possible (sometimes due to scheduling conflicts, sometimes due to the overwhelming and  "overcrowded" environment in the home it can seemingly create).

I feel compelled to mention that this is my first blog. I'm learning as you're reading. The first few posts will reflect on my team and I's best practices that wouldn't have been possible without ongoing communication, co-treating and truly individualized treatment.

When I figure out how to get the buttons so you can connect with me on Google+, Pinterest or one of the other social media websites I am just starting to dabble in, I will put it on the main page!!

Thanks for reading!